One line below contains "0.4343". Quote it in full.

____________
## Crystal structure (computed, machine-learned potential, ±0.03 eV per atom)

### Tl2Pb2O7
Space group Fd-3m (No. 227), 88 atoms in the conventional cell, origin choice 2
Cell: a = 10.584 Å
Tl ×16 at 0.2500 0.7500 0.0000
Pb ×16 at 0.0000 0.5000 0.5000
O ×48 at 0.3466 0.6250 0.6250
O ×8 at 0.1250 0.1250 0.6250
Volume 148.2 Å³ per formula unit, formation energy -8.93 eV per formula unit
Same arrangement of atoms: Bi2Ru2O7, Ce2Nd2O7, Tl2Pt2O7, Sm2Ru2O7


## Crystal structure (±0.7 kcal/mol per atom)

Tl2Pb3O9
Space group I-4m2 (No. 119), 28 atoms in the conventional cell
Cell: a = 3.718 Å, c = 27.453 Å
Tl ×4 at 0.0000 0.0000 0.2005
Pb ×4 at 0.0000 0.0000 0.3976
Pb ×2 at 0.0000 0.0000 0.0000
O ×2 at 0.5000 0.0000 0.2500
O ×4 at 0.5000 0.0000 0.3613
O ×4 at 0.0000 0.5000 0.3312
O ×4 at 0.5000 0.0000 0.4632
O ×4 at 0.0000 0.5000 0.4343
Volume 189.7 Å³ per formula unit, formation energy −268 kcal/mol
____________

O ×4 at 0.0000 0.5000 0.4343